662.001/6–1352: Telegram
No. 113
The Acting United States High
Commissioner for Germany (Reber) to the Department of State1
3359. At Chancellor’s request Blankenhorn called on me this afternoon to inform me of Adenauer’s concern over Eden’s proposal for a mtg with Sovs which Kirkpatrick had described today along lines of draft contained in London’s 5677 (rptd Bonn 660, Paris 2455, Moscow 211).2 Chancellor told Kirkpatrick that, whereas door shld be left open for future negots with Sovs, such a proposal wld have serious effect upon chances of Ger ratification of contracts and EDC. It wld lead to conference without adequate preparation and leave the important points mentioned in allied reply of May 133 still open without obtaining any assurances as to free elections or freedom of action of any all-Ger Govt. It wld thus give Sovs full opportunity to confuse public opinion and create impression that allies had abandoned their previous position which had been fully understood in Ger. Chancellor thought Eden’s proposal wld have such serious repercussions on Ger opinion that it might force him to reconsider his decision to press for early ratification of treaties. In these circumstances he urged that efforts to clarify the Sov position continue through exchange of notes until after ratification, which he said was now more than ever before possible within six weeks. Chancellor asked me to communicate foregoing [Page 270] urgently to you and Blankenhorn said that Kirkpatrick has agreed to send similar msg to London.
Unrelated to the article above, a data listing:
____________
# Relaxed crystal structure (computed, from a machine-learned potential, ±0.03 eV/atom)

### Hg2W2O7
Space group P-1 (No. 2), 22 atoms in the conventional cell
Cell: a = 5.058 Å, b = 8.667 Å, c = 8.729 Å, α = 65.01 °, β = 74.55 °, γ = 82.66 °
Hg ×2 at 0.0015 0.1572 0.3011; neighbours 3 O at 2.19–2.52 Å, 1 Hg at 2.52 Å
Hg ×2 at 0.4232 0.9829 0.2393; neighbours 2 O at 2.11–2.53 Å, 1 Hg at 2.52 Å
W ×2 at 0.0017 0.6898 0.1669; neighbours 6 O at 1.74–2.20 Å
W ×2 at 0.4580 0.4546 0.3466; neighbours 6 O at 1.78–2.18 Å
O ×2 at 0.8040 0.2592 0.0450; neighbours 1 W at 1.74 Å, 1 Hg at 2.46 Å
O ×2 at 0.7235 0.5603 0.1463; neighbours 2 W at 1.85–1.99 Å
O ×2 at 0.1742 0.4331 0.2661; neighbours 2 W at 1.82–2.18 Å, 1 Hg at 2.52 Å
O ×2 at 0.5975 0.2435 0.4095; neighbours 1 W at 1.78 Å, 1 Hg at 2.19 Å
O ×2 at 0.2544 0.7033 0.2772; neighbours 2 W at 1.83–2.18 Å, 1 Hg at 2.53 Å
O ×2 at 0.8016 0.8790 0.1471; neighbours 1 W at 1.78 Å, 1 Hg at 2.11 Å
O ×2 at 0.7147 0.5681 0.4219; neighbours 3 W at 1.91–2.20 Å
Volume 167.1 Å³ per formula unit, formation energy -1.698 eV/atom
____________
I explained I had intended to call upon Chancellor today to dispel any misunderstanding as to US position which might have been created by leaks to foreign press re differences of opinion over reply to Sovs, and took this occasion to explain our views as outlined in recent tels. Blankenhorn said that these were similar to those held by Chancellor and said he wld inform latter immed.
Next comes a table of results. The page continues afterwards.
=====
Relaxed crystal structures (computed, machine-learned potential, ±0.07 eV per atom)

### NaSi2O5
Space group I-4 (No. 82), 64 atoms in the conventional cell
Cell: a = 9.551 Å, c = 8.778 Å
Na ×8 at 0.4767 0.7978 0.1225; neighbours 7 O at 2.23–3.00 Å
Si ×8 at 0.0847 0.7986 0.9523; neighbours 5 O at 1.65–1.75 Å
Si ×8 at 0.6863 0.1204 0.7102; neighbours 4 O at 1.60–1.63 Å
O ×8 at 0.6783 0.9504 0.7003; neighbours 2 Si at 1.62 Å, 1 Na at 2.85 Å
O ×8 at 0.3274 0.6661 0.2947; neighbours 2 Si at 1.60–1.65 Å, 1 Na at 2.43 Å
O ×8 at 0.0147 0.3392 0.8992; neighbours 1 Si at 1.69 Å, 3 Na at 2.23–2.72 Å
O ×8 at 0.1970 0.6775 0.0381; neighbours 2 Si at 1.61–1.75 Å, 2 Na at 2.38–3.00 Å
O ×8 at 0.0761 0.1272 0.9194; neighbours 2 Si at 1.69–1.72 Å
Volume 100.1 Å³ per formula unit, formation energy -20.54 eV per formula unit

---

### Pb2HIO2
Space group P-1 (No. 2), 12 atoms in the conventional cell
Cell: a = 4.092 Å, b = 7.046 Å, c = 9.677 Å, α = 111.24 °, β = 90.11 °, γ = 106.83 °
H ×2 at 0.1822 0.3596 0.8442; neighbours 1 O at 0.97 Å
Pb ×2 at 0.1506 0.3004 0.5401; neighbours 4 O at 2.29–2.52 Å, 4 I at 3.62–3.98 Å
Pb ×2 at 0.1567 0.3161 0.1474; neighbours 3 O at 2.22–2.40 Å, 4 I at 3.38–3.99 Å
I ×2 at 0.4875 0.9760 0.2282; neighbours 8 Pb at 3.38–3.99 Å
O ×2 at 0.2478 0.4968 0.3922; neighbours 4 Pb at 2.22–2.41 Å
O ×2 at 0.2449 0.4869 0.8207; neighbours 1 H at 0.97 Å, 3 Pb at 2.39–2.52 Å
Volume 123.6 Å³ per formula unit, formation energy -6.20 eV per formula unit

---

### K2NaTlBr6
Space group Fm-3m (No. 225), 40 atoms in the conventional cell
Cell: a = 10.971 Å
K ×8 at 0.2500 0.7500 0.7500; neighbours 12 Br at 3.88 Å
Na ×4 at 0.0000 0.0000 0.0000; neighbours 6 Br at 2.80 Å
Tl ×4 at 0.5000 0.0000 0.0000; neighbours 6 Br at 2.69 Å
Br ×24 at 0.7448 0.0000 0.0000; neighbours 1 Tl at 2.69 Å, 1 Na at 2.80 Å, 4 K at 3.88 Å
Volume 330.1 Å³ per formula unit, formation energy -13.26 eV per formula unit
Same arrangement of atoms: MgY2TiO6, Eu2FeNbO6, Sr2AlTaO6, Rb2AgAuF6

---

### CuU2H24As2O24
Space group P4/nnc (No. 126), 106 atoms in the conventional cell, origin choice 2
Cell: a = 7.134 Å, c = 20.654 Å
U ×4 at 0.2500 0.2500 0.0455; neighbours 6 O at 1.78–2.29 Å
Cu ×2 at 0.2500 0.2500 0.2500; neighbours 6 O at 1.92–2.43 Å
As ×4 at 0.7500 0.2500 0.0000; neighbours 4 O at 1.68 Å
H ×16 at 0.5913 0.8991 0.1634; neighbours 1 O at 0.98 Å
H ×16 at 0.6406 0.0757 0.1233; neighbours 1 O at 0.97 Å
H ×16 at 0.5922 0.1656 0.2222; neighbours 1 O at 0.98 Å
O ×4 at 0.2500 0.2500 0.1322; neighbours 1 U at 1.79 Å, 1 Cu at 2.43 Å
O ×4 at 0.2500 0.2500 0.9591; neighbours 1 U at 1.78 Å
O ×8 at 0.5197 0.2500 0.2500; neighbours 2 H at 0.98 Å, 1 Cu at 1.92 Å
O ×16 at 0.5678 0.2028 0.0489; neighbours 1 As at 1.68 Å, 1 U at 2.29 Å
O ×16 at 0.6686 0.0127 0.1641; neighbours 2 H at 0.97 Å
Volume 525.7 Å³ per formula unit, formation energy -79.36 eV per formula unit

---

### Fe3S
Space group Pnma (No. 62), 16 atoms in the conventional cell
Cell: a = 5.013 Å, b = 7.072 Å, c = 5.388 Å
Fe ×8 at 0.2392 0.5504 0.5854; neighbours 3 S at 2.33–2.46 Å, 3 Fe at 2.52–2.67 Å
Fe ×4 at 0.0281 0.7500 0.2128; neighbours 2 S at 2.22–2.23 Å, 6 Fe at 2.52–2.58 Å
S ×4 at 0.8384 0.7500 0.5843; neighbours 8 Fe at 2.22–2.46 Å
Volume 47.8 Å³ per formula unit, formation energy -0.44 eV per formula unit

---

### Li6SbS2
Space group P-1 (No. 2), 18 atoms in the conventional cell
Cell: a = 4.307 Å, b = 6.803 Å, c = 11.323 Å, α = 106.07 °, β = 100.17 °, γ = 94.28 °
=====
Kirkpatrick has subsequently telephoned to confirm that Chancellor had stressed importance of the timing of any suggestion for mtg with Sovs. He said he was reporting to London urgency of Chancellor’s request that further clarification of Sov position be obtained before suggesting any mtg, thus giving him opportunity to press through ratification. He said Chancellor had also commented upon Eden’s proposal for setting up of an impartial commission by pointing out that as at present phrased this wld imply we had completely abandoned UN commission and were suggesting an entirely new approach.4
- Repeated to London, Paris, and Moscow.↩
Pasted in at this point: a table of results
=====
Crystal structures (computed, ±1.2 kcal/mol per atom)

### Mg14AlBi
Space group P-6m2 (No. 187), 16 atoms in the conventional cell
Cell: a = 6.339 Å, c = 10.368 Å
Mg ×3 at 0.9970 0.4985 0.0000; neighbours 10 Mg at 3.10–3.20 Å, 2 Al at 3.17 Å
Mg ×3 at 0.9998 0.4999 0.5000; neighbours 10 Mg at 3.17–3.24 Å, 2 Bi at 3.17 Å
Mg ×6 at 0.1677 0.8323 0.2417; neighbours 10 Mg at 3.10–3.24 Å, 1 Al at 3.11 Å, 1 Bi at 3.25 Å
Mg ×2 at 0.6667 0.3333 0.2508; neighbours 12 Mg at 3.17 Å
Al ×1 at 0.0000 0.0000 0.0000; neighbours 12 Mg at 3.11–3.17 Å
Bi ×1 at 0.0000 0.0000 0.5000; neighbours 12 Mg at 3.17–3.25 Å
Volume 360.8 Å³ per formula unit, formation energy -6 kcal/mol
Same arrangement of atoms: Mg14VW, KMg14Y, LiMg14Al, Mg14CdSi

---

### Sr6Ca2Mn5Fe3O24
Space group P2 (No. 3), 40 atoms in the conventional cell
Cell: a = 7.569 Å, b = 7.565 Å, c = 7.594 Å, β = 90.00 °
Sr ×2 at 0.2497 0.2502 0.7492; neighbours 12 O at 2.67–2.69 Å
Sr ×2 at 0.7504 0.2503 0.7491; neighbours 12 O at 2.67–2.71 Å
Sr ×2 at 0.7504 0.7495 0.7492; neighbours 12 O at 2.66–2.69 Å
Ca ×2 at 0.2488 0.7484 0.7471; neighbours 12 O at 2.62–2.70 Å
Mn ×1 at 0.0000 0.5010 0.0000; neighbours 6 O at 1.88–1.90 Å
Mn ×1 at 0.5000 0.9981 0.5000; neighbours 6 O at 1.87–1.91 Å
Mn ×1 at 0.0000 0.9980 0.5000; neighbours 6 O at 1.88–1.91 Å
Mn ×1 at 0.5000 0.5009 0.5000; neighbours 6 O at 1.89 Å
Mn ×1 at 0.0000 0.5007 0.5000; neighbours 6 O at 1.89 Å
Fe ×1 at 0.5000 0.9982 0.0000; neighbours 6 O at 1.87–1.90 Å
Fe ×1 at 0.0000 0.9981 0.0000; neighbours 6 O at 1.88–1.91 Å
Fe ×1 at 0.5000 0.5012 0.0000; neighbours 6 O at 1.89–1.91 Å
O ×2 at 0.4979 0.9969 0.7497; neighbours 1 Mn at 1.90 Å, 1 Fe at 1.90 Å, 1 Ca at 2.66 Å, 3 Sr at 2.67–2.71 Å
O ×2 at 0.0022 0.9970 0.7488; neighbours 1 Mn at 1.89 Å, 1 Fe at 1.91 Å, 1 Ca at 2.65 Å, 3 Sr at 2.67–2.70 Å
O ×2 at 0.4977 0.5034 0.7487; neighbours 1 Mn at 1.89 Å, 1 Fe at 1.91 Å, 1 Ca at 2.64 Å, 3 Sr at 2.67–2.71 Å
O ×2 at 0.0028 0.5039 0.7495; neighbours 2 Mn at 1.89 Å, 1 Ca at 2.62 Å, 3 Sr at 2.66–2.71 Å
O ×1 at 0.5000 0.2492 0.0000; neighbours 2 Fe at 1.90 Å, 4 Sr at 2.69 Å
O ×1 at 0.0000 0.2505 0.0000; neighbours 1 Mn at 1.89 Å, 1 Fe at 1.91 Å, 4 Sr at 2.68 Å
O ×1 at 0.5000 0.7508 0.0000; neighbours 2 Fe at 1.87–1.89 Å, 2 Sr at 2.69 Å, 2 Ca at 2.70 Å
O ×1 at 0.0000 0.7496 0.0000; neighbours 1 Fe at 1.88 Å, 1 Mn at 1.88 Å, 2 Sr at 2.68 Å, 2 Ca at 2.69 Å
O ×1 at 0.5000 0.2501 0.5000; neighbours 2 Mn at 1.90 Å, 4 Sr at 2.68 Å
O ×1 at 0.0000 0.2508 0.5000; neighbours 2 Mn at 1.89–1.91 Å, 4 Sr at 2.67 Å
O ×1 at 0.5000 0.7504 0.5000; neighbours 2 Mn at 1.87 Å, 2 Ca at 2.67 Å, 2 Sr at 2.68 Å
O ×1 at 0.0000 0.7501 0.5000; neighbours 2 Mn at 1.88 Å, 2 Ca at 2.66 Å, 2 Sr at 2.67 Å
O ×2 at 0.2509 0.9973 0.9989; neighbours 2 Fe at 1.89 Å, 3 Sr at 2.68–2.71 Å, 1 Ca at 2.68 Å
O ×2 at 0.2494 0.5030 0.9989; neighbours 1 Mn at 1.89 Å, 1 Fe at 1.90 Å, 1 Ca at 2.67 Å, 3 Sr at 2.67–2.70 Å
O ×2 at 0.2502 0.9972 0.5016; neighbours 2 Mn at 1.89 Å, 1 Ca at 2.65 Å, 3 Sr at 2.67–2.70 Å
O ×2 at 0.2497 0.5039 0.5015; neighbours 2 Mn at 1.89 Å, 1 Ca at 2.63 Å, 3 Sr at 2.66–2.70 Å
Volume 434.8 Å³ per formula unit, formation energy -2215 kcal/mol


Polymorphs of MoW2Se2S4 (computed, ±1.4 kcal/mol)

a) P3m1, 246.2 Å³ per formula unit, relative energy 4.7 kcal/mol; a = 3.190 Å, c = 27.939 Å
   Mo: 6 S at 2.41 Å
   W: 0 to 6 S at 2.41 Å, 0 to 6 Se at 2.51 Å
   Se: 3 W at 2.51 Å
   S: 0 to 3 Mo at 2.41 Å, 0 to 3 W at 2.41 Å
=====
- Document 111.↩
- Document 101.↩
- On June 15 Reber reported that Blankenhorn had seen him that morning and had stated that the Chancellor was still worried that the proposal for a four-power meeting would be made prior to ratification of the contractual agreements and the EDC Treaty. (Telegram 3370 from Bonn, 662A.00/6–1552)↩